罗从彦,Luo Congyan
1)Luo Congyan罗从彦
1.The gist in scholarship of three talents of Daonan s vein,which was initiated by Yang Shi,deeped by Luo Congyan and established by Li Yanping successively.“道南一脉”一门三杰的为学要旨,由杨时的倡导至罗从彦而深化,至李延平而确立。
2.Luo Congyan has been Living in the time when School of Luo was forbiden,When he was old,the Social environment became relaxed.罗从彦生于洛学被禁止传播的时代,直到晚年环境才比较宽松,所以他没有张扬他的“性”“理”“气”思想,而是基本上承袭了二程和杨时的学说,他注重理学的具体运用,所以在修养论方面,“静中体验未发”和“至诚”感应等思想很有特色,在伦理思想方面,他“仁体义用”及“立身”思想比杨时更明确。

1."...Suzhou is famed as a centre of letters; And all you writers, coming here,"吴中盛文史, 群今汪洋。
2.Respected Director Tsuruda Takuhiko:尊敬的鹤田卓社长:
3.Einstein, one of the towering intellects of the age爱因斯坦, 一位当世俊.
4.A Commentary on the Study of ZHOU Bang-yan from 1991 to 2001;周邦研究述评(1991—2001年)
5.Another Japanese friend Heyan( aka. Kazuhiko) also knows it. Does everybody knows it?齐木和,日本朋友也知道。大家知道吗?
6.Zhao Yanliang was born in Shanghai city in 1946.赵良,一九四六年生,上海市人。
7.Chang, Ruey-Dang, Chang, Yeun-Wen (2003/11).张允文,黄劭,陈?徘?2003/11/2)。
8.The Study on the Problem of Green Food of Ba Yan Nur City;巴淖尔市开发绿色食品问题的研究
9.Toyohiko Kagawa and the Chinese Christian Thought Trend in the 20~(th) Century;贺川丰与二十世纪中国基督教思潮
10.Single-tuition System and the Countryside Compulsory Education of Bayannaoer City;“一费制”与巴淖尔市农村义务教育
11.On the Author of The Water Margin in Light of Shi Yanduan s Official Career;从施端的“仕途”论《水浒传》的作者
12.Thoughts on Developing Basic Education for Nationalities in Bayannur City;巴淖尔市民族基础教育发展的思路
13.Yi Hwang and Ki Myong-Yon s Dispute over "Four Origins and Seven Emothions" vs Its significance;退溪与奇明四端七情之辩及其意义
14.An Inquiry about Zhang Yanyuan s Artistic Philosophy in Notes on Famous Paintings of the Past Dynasties;张远《历代名画记》艺术思想探源
15.Forging Hetao Culture Brand to Create a Harmonious Bayaannur;打造河套文化品牌 构建和谐巴淖尔
16.The Textual Research on Zhou Bangyan′s Involvement in the Rebellion Insident Launched by Wang Cai and Lin Bing;周邦卷入王寀、刘昺“谋逆”事件考辨
17.Amendments to Jingzhou Ci and Changan Ci by Young Zhou Bangyan;周邦年青时期荆州、长安词考补正
18.On "the History of Humanity" of LU Yan-zhou s Novels;论鲁周长篇小说的“人性发展历程”
Relaxed crystal structures (computed, from a machine-learned potential, ±3 kJ/mol per atom)

### Ti3O5
Space group C2/m (No. 12), 32 atoms in the conventional cell
Cell: a = 9.663 Å, b = 3.794 Å, c = 9.377 Å, β = 91.35 °
Ti ×4; neighbours 6 O at 1.93–2.16 Å, 2 Ti at 2.77–2.78 Å
Ti ×4; neighbours 6 O at 1.96–2.14 Å, 1 Ti at 2.60 Å
Ti ×4; neighbours 6 O at 1.84–2.17 Å, 1 Ti at 2.78 Å
O ×4; neighbours 3 Ti at 1.93–2.01 Å
O ×4; neighbours 4 Ti at 1.96–2.17 Å
O ×4; neighbours 3 Ti at 1.84–1.98 Å
O ×4; neighbours 4 Ti at 1.95–2.15 Å
O ×4; neighbours 4 Ti at 2.00–2.16 Å
Volume 85.9 Å³ per formula unit, formation energy -2460 kJ/mol

### TiO2
Space group C2/m (No. 12), 24 atoms in the conventional cell
Cell: a = 12.157 Å, b = 3.732 Å, c = 6.515 Å, β = 106.98 °
Ti ×4; neighbours 6 O at 1.75–2.30 Å
Ti ×4; neighbours 6 O at 1.85–2.11 Å
O ×4; neighbours 3 Ti at 1.85–2.09 Å
O ×4; neighbours 3 Ti at 1.92–2.00 Å
O ×4; neighbours 2 Ti at 1.75–1.87 Å
O ×4; neighbours 4 Ti at 1.95–2.30 Å
Volume 35.3 Å³ per formula unit, formation energy -947 kJ/mol

### TiO
Space group P1 (No. 1), 100 atoms in the conventional cell
Cell: a = 10.406 Å, b = 10.483 Å, c = 10.533 Å, α = 87.91 °, β = 88.43 °, γ = 89.92 °
Ti: neighbours 3 to 7 O at 1.85–2.79 Å, 0 to 6 Ti at 2.52–2.89 Å
O: neighbours 3 to 6 Ti at 1.85–2.79 Å
Volume 23.0 Å³ per formula unit, formation energy -474 kJ/mol

### TiO
Space group P-6m2 (No. 187), 2 atoms in the conventional cell
Cell: a = 2.803 Å, c = 2.808 Å
Ti ×1; neighbours 6 O at 2.14 Å, 8 Ti at 2.80 Å
O ×1; neighbours 6 Ti at 2.14 Å
Volume 19.1 Å³ per formula unit, formation energy -522 kJ/mol

3)De Romeàla Chine《从罗马到中国》
1.Some Problems with the Chinese Translation of De Romeàla Chine;《从罗马到中国》中译本举谬
4)slaved gyromagneic compass从属陀螺磁罗盘
1.Study on the Planning of Spatial Control Over Regional in County Town System-With Bayan County in Heiiongjiang Province as an Example;县域城镇体系地域空间管治规划——以黑龙江省巴彦县为例
6)Lu Yan鲁彦

<<<
# Crystal structures (computed, ±3 kJ/mol per atom)

### KInW2O8
Space group P-3m1 (No. 164), 12 atoms in the conventional cell
Cell: a = 5.832 Å, c = 7.108 Å
K ×1 at 0.0000 0.0000 0.5000; neighbours 12 O at 2.81–3.37 Å
In ×1 at 0.0000 0.0000 0.0000; neighbours 6 O at 2.12 Å
W ×2 at 0.3333 0.6667 0.2613; neighbours 4 O at 1.74–1.79 Å
O ×6 at 0.3309 0.1655 0.8175; neighbours 1 W at 1.79 Å, 1 In at 2.12 Å, 1 K at 2.81 Å
O ×2 at 0.3333 0.6667 0.5056; neighbours 1 W at 1.74 Å, 3 K at 3.37 Å
Volume 209.4 Å³ per formula unit, formation energy -2521 kJ/mol
Same arrangement of atoms: RbInW2O8, KFeMo2O8, RbLuW2O8, KScMo2O8

---

### ZnAl2Se4
Space group Pm (No. 6), 7 atoms in the conventional cell
Cell: a = 6.378 Å, b = 3.812 Å, c = 6.807 Å, β = 90.36 °
Al ×1 at 0.5209 0.5000 0.8286; neighbours 4 Se at 2.31–2.46 Å
Al ×1 at 0.9726 0.5000 0.1491; neighbours 4 Se at 2.29–2.50 Å
Zn ×1 at 0.5110 0.0000 0.3481; neighbours 4 Se at 2.44–2.48 Å
Se ×1 at 0.8929 0.0000 0.3522; neighbours 2 Al at 2.41 Å, 1 Zn at 2.44 Å
Se ×1 at 0.8822 0.5000 0.8227; neighbours 2 Al at 2.29 Å
Se ×1 at 0.3645 0.5000 0.1584; neighbours 2 Al at 2.46–2.50 Å, 2 Zn at 2.48 Å
Se ×1 at 0.3560 0.0000 0.6743; neighbours 2 Al at 2.41 Å, 1 Zn at 2.44 Å
Volume 165.5 Å³ per formula unit, formation energy -673 kJ/mol

---

### Li4SnV5O12
Space group P1 (No. 1), 22 atoms in the conventional cell
Cell: a = 5.081 Å, b = 5.117 Å, c = 9.958 Å, α = 81.50 °, β = 83.71 °, γ = 60.36 °
Li ×1 at 0.8474 0.3369 0.7428; neighbours 5 O at 2.04–2.20 Å
Li ×1 at 0.5790 0.7699 0.2621; neighbours 6 O at 2.09–2.26 Å
Li ×1 at 0.5054 0.0217 0.7358; neighbours 5 O at 1.99–2.20 Å
Li ×1 at 0.2436 0.4291 0.2534; neighbours 6 O at 2.10–2.20 Å
V ×1 at 0.8900 0.7135 0.4993; neighbours 6 O at 1.95–2.04 Å
V ×1 at 0.5967 0.8356 0.9964; neighbours 6 O at 1.95–2.04 Å
V ×1 at 0.2614 0.5123 0.9802; neighbours 6 O at 1.96–2.09 Å
V ×1 at 0.2178 0.0426 0.4992; neighbours 6 O at 1.96–2.04 Å
V ×1 at 0.5548 0.3789 0.4970; neighbours 6 O at 1.95–2.04 Å
Sn ×1 at 0.9234 0.1633 0.0279; neighbours 6 O at 2.01–2.12 Å
O ×1 at 0.9164 0.7848 0.1123; neighbours 2 V at 1.99–2.09 Å, 1 Sn at 2.01 Å, 2 Li at 2.17–2.19 Å
O ×1 at 0.6197 0.1935 0.8889; neighbours 2 V at 1.98–2.03 Å, 2 Li at 2.04–2.13 Å, 1 Sn at 2.12 Å
O ×1 at 0.8968 0.4170 0.3912; neighbours 3 V at 1.97–2.04 Å, 2 Li at 2.10–2.13 Å
O ×1 at 0.5574 0.6846 0.6061; neighbours 3 V at 1.95–2.04 Å, 2 Li at 2.08–2.20 Å
O ×1 at 0.8666 0.0304 0.6039; neighbours 3 V at 1.96–2.00 Å, 2 Li at 2.15–2.20 Å
O ×1 at 0.5510 0.4951 0.1126; neighbours 1 Sn at 2.02 Å, 2 V at 2.04 Å, 2 Li at 2.10–2.25 Å
O ×1 at 0.2672 0.8820 0.8941; neighbours 2 V at 1.95–1.97 Å, 1 Sn at 2.11 Å, 1 Li at 2.14 Å
O ×1 at 0.2402 0.7279 0.3924; neighbours 3 V at 1.95–2.01 Å, 2 Li at 2.12–2.20 Å
O ×1 at 0.5518 0.0701 0.3917; neighbours 3 V at 1.96–2.04 Å, 2 Li at 2.09–2.15 Å
O ×1 at 0.2121 0.3402 0.6059; neighbours 3 V at 1.97–2.04 Å, 2 Li at 1.99–2.18 Å
O ×1 at 0.2765 0.1495 0.1109; neighbours 2 V at 2.02–2.08 Å, 1 Sn at 2.02 Å, 2 Li at 2.10–2.26 Å
O ×1 at 0.9248 0.5212 0.8960; neighbours 2 V at 1.96 Å, 1 Li at 2.07 Å, 1 Sn at 2.09 Å
Volume 222.3 Å³ per formula unit, formation energy -5023 kJ/mol

---

### Cs2GdCl5
Space group Pnma (No. 62), 32 atoms in the conventional cell
Cell: a = 9.418 Å, b = 7.435 Å, c = 15.123 Å
Cs ×4 at 0.6727 0.2500 0.4145; neighbours 10 Cl at 3.49–3.82 Å
Cs ×4 at 0.9697 0.2500 0.7090; neighbours 10 Cl at 3.39–3.72 Å
Gd ×4 at 0.6866 0.2500 0.0667; neighbours 6 Cl at 2.59–2.75 Å
>>>
-- end --
罗周彦罗周彦 罗周彦   明代医学家。字德甫,一字慕斋,又作慕庵,号赤诚。歙县(今属安徽)人。幼多病,遂弃儒学医,后挟技游天下,南至吴楚,北涉淮泗,结交医学名流,广搜方药群书,医术益精。侨居良安十余载,治病投药即效。声播四方。历时十余载,集张仲景、王叔和、刘河间、李东垣、朱丹溪、罗谦甫等名医言论而成《医学粹言》九卷(一作十四卷。刊于1612年),首论总论,分述阴阳、脏腑、病机、伤寒、运气、摄生等内容,后列各科之证治,为综合性医书。